Finnish #crowdlitbus author Pauliina Haasjoki (you can read her One is a CROWD interview here) strolls through Thessaloniki on a free day of leisure and dwells on sentience by the beautiful defense tower. As we close in to Friday and the closing event of our epic tour, let us reminisce a bit and slow down the flow of time. Look forwards in the next days for short and insightful journal entires, essays and thoughts by our #crowdlitbus authors on their journey from Istanbul to Athens!
Unrelated to the article above, calculated results:
# Crystal structures (computed, machine-learned potential, ±0.05 eV per atom)

Co2Al2O7
Space group R-3 (No. 148), 66 atoms in the conventional cell
Cell: a = 6.587 Å, c = 15.220 Å
Al ×9 at 0.5000 0.0000 0.0000
Al ×3 at 0.3333 0.6667 0.1667
Co ×9 at 0.5000 0.0000 0.5000
Co ×3 at 0.0000 0.0000 0.0000
O ×6 at 0.0000 0.0000 0.3680
O ×18 at 0.5322 0.0396 0.1285
O ×18 at 0.4731 0.0660 0.3885
Volume 95.3 Å³ per formula unit, formation energy -20.11 eV per formula unit

BaCu9Ge4
Space group I4/mcm (No. 140), 56 atoms in the conventional cell
Cell: a = 8.278 Å, c = 12.003 Å
Ba ×4 at 0.5000 0.5000 0.2500
Cu ×16 at 0.8825 0.3825 0.1786
Cu ×16 at 0.7958 0.9376 0.0000
Cu ×4 at 0.5000 0.0000 0.5000
Ge ×16 at 0.6780 0.1780 0.1195
Volume 205.6 Å³ per formula unit, formation energy -2.83 eV per formula unit
Same arrangement of atoms: LaNi9Ge4, BaCu9Sn4, SrCu9Ge4, CeNi9Ge4

YbNdPt2
Space group Fm-3m (No. 225), 16 atoms in the conventional cell
Cell: a = 6.977 Å
Yb ×4 at 0.0000 0.0000 0.5000
Nd ×4 at 0.0000 0.5000 0.5000
Pt ×8 at 0.2500 0.7500 0.2500
Volume 84.9 Å³ per formula unit, formation energy -4.01 eV per formula unit
Same arrangement of atoms: PmGdCu2, Li2PrIn

Ca3Mg3P4O16
Space group C2/c (No. 15), 312 atoms in the conventional cell
Cell: a = 22.723 Å, b = 9.980 Å, c = 17.125 Å, β = 100.16 °
Ca ×8 at 0.1588 0.9547 0.9364
Ca ×8 at 0.4338 0.6088 0.9104
Ca ×8 at 0.3131 0.1509 0.0657
Ca ×8 at 0.0893 0.4186 0.1087
Ca ×4 at 0.0000 0.8973 0.2500
Mg ×8 at 0.2633 0.3679 0.3695
Mg ×8 at 0.1085 0.8483 0.7367
Mg ×8 at 0.2337 0.6183 0.2246
Mg ×8 at 0.0803 0.4075 0.4495
Mg ×4 at 0.0000 0.5749 0.7500
P ×8 at 0.3359 0.6146 0.7240
P ×8 at 0.3624 0.9211 0.2134
P ×8 at 0.3153 0.3804 0.8988
P ×8 at 0.4980 0.8542 0.5958
P ×8 at 0.4728 0.3638 0.6207
P ×8 at 0.3058 0.8764 0.9754
O ×8 at 0.4863 0.2826 0.1293
O ×8 at 0.0755 0.0975 0.3306
O ×8 at 0.4674 0.4256 0.8381
O ×8 at 0.1433 0.2073 0.1398
O ×8 at 0.3988 0.6257 0.7721
O ×8 at 0.1574 0.0211 0.5808
O ×8 at 0.4197 0.1526 0.7573
O ×8 at 0.2549 0.5860 0.3438
O ×8 at 0.3778 0.0029 0.6424
O ×8 at 0.3175 0.4633 0.7197
O ×8 at 0.1999 0.1815 0.0264
O ×8 at 0.3175 0.1895 0.6867
O ×8 at 0.3484 0.7720 0.0198
O ×8 at 0.2560 0.0844 0.5211
O ×8 at 0.1581 0.4887 0.7238
O ×8 at 0.0479 0.0711 0.4596
O ×8 at 0.0197 0.2885 0.3833
O ×8 at 0.1570 0.5035 0.5303
O ×8 at 0.2086 0.8108 0.2340
O ×8 at 0.4895 0.9611 0.8397
O ×8 at 0.0556 0.3453 0.5587
O ×8 at 0.3328 0.3412 0.1382
O ×8 at 0.4467 0.0983 0.0312
O ×8 at 0.2226 0.3287 0.6074
Volume 318.5 Å³ per formula unit, formation energy -81.53 eV per formula unit

Sr2FeBrO3
Space group P4/nmm (No. 129), 14 atoms in the conventional cell, origin choice 2
Cell: a = 3.920 Å, c = 15.127 Å
Sr ×2 at 0.7500 0.7500 0.6766
Sr ×2 at 0.2500 0.2500 0.0909
Fe ×2 at 0.2500 0.2500 0.8051
Br ×2 at 0.7500 0.7500 0.4146
O ×2 at 0.7500 0.7500 0.0703
O ×4 at 0.7500 0.2500 0.7832
Volume 116.2 Å³ per formula unit, formation energy -18.10 eV per formula unit
Same arrangement of atoms: Ba2FeBrO3

BS2
Space group P2_1/c (No. 14), 48 atoms in the conventional cell
Cell: a = 12.033 Å, b = 3.963 Å, c = 21.670 Å, β = 107.60 °
B ×4 at 0.4121 0.1191 0.1357
B ×4 at 0.2218 0.3143 0.0370
B ×4 at 0.8163 0.3735 0.0945
B ×4 at 0.6720 0.1432 0.1613
S ×4 at 0.2968 0.0093 0.1686
S ×4 at 0.1531 0.1609 0.0945
S ×4 at 0.3787 0.3051 0.0562
S ×4 at 0.1152 0.4537 0.9625
S ×4 at 0.9213 0.2330 0.1683
S ×4 at 0.8119 0.0613 0.2189
S ×4 at 0.6624 0.3319 0.0841
S ×4 at 0.5536 0.0132 0.1917
Walking in Thessaloniki, on Saturday, our free day, we discover that the White Tower of Thessaloniki is part of the worldwide teleport network of round towers. You can enter any round tower anywhere and get out, say, in Denmark and go to a colleague’s favourite bar. I try to think of any round towers in Helsinki so that I could take my old and new friends to Hernesaaren ranta; maybe there’s one in
We get out of the tower in Thessaloniki. We then find a cafe under the trees, with light green parakeets, probably former pets and escapees, flying between the trees. We get into a conversation about the numbers of refugees in different European countries and in the so called nearby areas. There are so many good arguments in this matter and a group of people from different backgrounds can find them like we do, people will know interesting facts or be able to phrase a line of thought. I am completely at a loss as to the reasons for Finland’s refugee quota or the current trend to tighten immigration laws. I understand it even less than I do at home.
I hear later on in a conversation that minks might not be crazy natural born killers after all, that being displaced, captured and released back into nature might cause in them a collective psychosis for generations. I go, I just knew it that their heedless killing had to be the fault of humans somehow. I think about animals like I always do, I see the strays, the cats who make cautious contact with people at restaurants, the dogs who maintain their cool if they possibly can, walking their own straight line past you without looking up. I wonder if it’s insulting to someone that I bring them up here after talking about human beings in dire need.
Unrelated to the piece above, a table of results:
~~~
Crystal structures (calculated, ±3 kJ/mol per atom)

K3BiF6
Space group Fm-3m (No. 225), 40 atoms in the conventional cell
Cell: a = 9.382 Å
K ×8 at 0.7500 0.2500 0.7500; neighbours 12 F at 3.32 Å
K ×4 at 0.0000 0.0000 0.0000; neighbours 6 F at 2.47 Å
Bi ×4 at 0.0000 0.0000 0.5000; neighbours 6 F at 2.23 Å
F ×24 at 0.7372 0.0000 0.0000; neighbours 1 Bi at 2.23 Å, 5 K at 2.47–3.32 Å
Volume 206.4 Å³ per formula unit, formation energy -2554 kJ/mol
Same arrangement of atoms: K3MoBr6, K3PrBr6, Rb3GaI6, Na3AlCl6

K2LiBiF6
Space group Fm-3m (No. 225), 40 atoms in the conventional cell
Cell: a = 8.494 Å
K ×8 at 0.2500 0.2500 0.7500; neighbours 12 F at 3.00 Å
Li ×4 at 0.0000 0.0000 0.5000; neighbours 6 F at 2.02 Å
Bi ×4 at 0.0000 0.0000 0.0000; neighbours 6 F at 2.22 Å
F ×24 at 0.7619 0.0000 0.5000; neighbours 1 Li at 2.02 Å, 1 Bi at 2.22 Å, 4 K at 3.00 Å
Volume 153.2 Å³ per formula unit, formation energy -2646 kJ/mol
Same arrangement of atoms: Ba2SnWO6, Cs2AgAsBr6, Cs2AgGdCl6, K2NaScF6

K2TlBiF6
Space group Fm-3m (No. 225), 40 atoms in the conventional cell
Cell: a = 9.617 Å
K ×8 at 0.7500 0.2500 0.2500; neighbours 12 F at 3.40 Å
Tl ×4 at 0.0000 0.0000 0.5000; neighbours 6 F at 2.58 Å
Bi ×4 at 0.0000 0.0000 0.0000; neighbours 6 F at 2.23 Å
F ×24 at 0.7318 0.0000 0.5000; neighbours 1 Bi at 2.23 Å, 1 Tl at 2.58 Å, 4 K at 3.40 Å
Volume 222.3 Å³ per formula unit, formation energy -2262 kJ/mol
Same arrangement of atoms: Ba2YReO6, K2NaEuCl6, K2NaTaBr6, Sr2NdVO6

La2Bi2S4OF
Space group P-4m2 (No. 115), 10 atoms in the conventional cell
Cell: a = 4.056 Å, c = 13.092 Å
La ×2 at 0.5000 0.0000 0.6073; neighbours 2 O at 2.47 Å, 2 F at 2.47 Å, 6 S at 3.04–3.82 Å
Bi ×2 at 0.5000 0.0000 0.1177; neighbours 6 S at 2.59–3.21 Å
S ×2 at 0.5000 0.0000 0.8727; neighbours 5 Bi at 2.87–3.21 Å, 1 La at 3.47 Å
S ×2 at 0.5000 0.0000 0.3152; neighbours 1 Bi at 2.59 Å, 5 La at 3.04–3.82 Å
O ×1 at 0.5000 0.5000 0.5000; neighbours 4 La at 2.47 Å
F ×1 at 0.0000 0.0000 0.5000; neighbours 4 La at 2.47 Å
Volume 215.4 Å³ per formula unit, formation energy -1922 kJ/mol

La4Bi4S8O3F
Space group I-42m (No. 121), 40 atoms in the conventional cell
Cell: a = 5.708 Å, c = 26.918 Å
La ×8 at 0.2601 0.2601 0.0492; neighbours 3 O at 2.35–2.42 Å, 1 F at 2.48 Å, 6 S at 3.07–3.86 Å
Bi ×8 at 0.2488 0.7512 0.1884; neighbours 6 S at 2.54–3.27 Å
S ×8 at 0.2522 0.2522 0.1903; neighbours 5 Bi at 2.85–3.27 Å, 1 La at 3.80 Å
S ×8 at 0.2461 0.7539 0.0942; neighbours 1 Bi at 2.54 Å, 5 La at 3.07–3.86 Å
O ×2 at 0.5000 0.5000 0.0000; neighbours 4 La at 2.35 Å
O ×4 at 0.5000 0.0000 0.0000; neighbours 4 La at 2.42 Å
F ×2 at 0.0000 0.0000 0.0000; neighbours 4 La at 2.48 Å
Volume 438.5 Å³ per formula unit, formation energy -3791 kJ/mol

LiBiF6
Space group R-3 (No. 148), 24 atoms in the conventional cell
Cell: a = 5.059 Å, c = 13.894 Å
Li ×3 at 0.3333 0.6667 0.1667; neighbours 6 F at 2.00 Å
Bi ×3 at 0.0000 0.0000 0.0000; neighbours 6 F at 1.98 Å
F ×18 at 0.6684 0.6965 0.0824; neighbours 1 Bi at 1.98 Å, 1 Li at 2.00 Å
Volume 102.6 Å³ per formula unit, formation energy -1707 kJ/mol
Same arrangement of atoms: FeSnF6, CoZrF6, ZnPbF6, CdPtF6


Bond lengths by coordination number

- Bi–F: neighbours 5, average length, median 2.14 Å, average length, middle 80% 2.13–2.34 Å, crystals 4, example RbBiF3
- Bi–F: neighbours 6, average length, median 2.22 Å, average length, middle 80% 1.98–2.24 Å, crystals 62, example BiF5
~~~
So there are living creatures, sentient beings, but I should maybe also mention algorithms and programs; they were present yesterday at our spontaneous seminar, as agents, assistants, informants, in poetry. There are things that are not emotions or sensations or thoughts, that can create poetic expression.
Later on in the evening we merge with the writers of the next leg and with local writers to form a continuum of 20 people reading outdoors. The sound in the amphitheatre is so good, the air so mild, the projections in front of our eyes with clear translated words, that I can lean into the readings and enjoy their deep, branching good quality without feeling exhausted. Unexpectedly a stray dog chooses the floor of the amphitheatre as her sleeping place and stays there till the end, although some of us shout out words and abbreviations that in human language mean threatening things. It seems to be comforting to people too, to hear their discomfort and worry shared inside someone else’s poem from somewhere else.